Write out the line further down that has "0.6958".

## Crystal structures (computed, ±0.03 eV per atom)

### Li9Mn7O16
Space group P-1 (No. 2), 32 atoms in the conventional cell
Cell: a = 5.005 Å, b = 7.506 Å, c = 7.931 Å, α = 100.17 °, β = 99.46 °, γ = 103.20 °
Li ×2 at 0.5241 0.7551 0.7728
Li ×2 at 0.4962 0.6258 0.3689
Li ×1 at 0.5000 0.0000 0.5000
Li ×2 at 0.5037 0.8873 0.1172
Li ×1 at 0.5000 0.5000 0.0000
Li ×1 at 0.0000 0.0000 0.0000
Mn ×2 at 0.0143 0.6299 0.8789
Mn ×1 at 0.0000 0.5000 0.5000
Mn ×2 at 0.0066 0.2485 0.7575
Mn ×2 at 0.9954 0.1231 0.3679
O ×2 at 0.7874 0.7436 0.0175
O ×2 at 0.7679 0.6308 0.6169
O ×2 at 0.7706 0.0069 0.7409
O ×2 at 0.7661 0.8794 0.3601
O ×2 at 0.7952 0.2544 0.5215
O ×2 at 0.7514 0.1415 0.1263
O ×2 at 0.7617 0.5082 0.2418
O ×2 at 0.7730 0.3793 0.8610
Volume 278.9 Å³ per formula unit, formation energy -69.76 eV per formula unit

### Li7Mn5O12
Space group Cm (No. 8), 48 atoms in the conventional cell
Cell: a = 28.875 Å, b = 2.817 Å, c = 5.206 Å, β = 96.90 °
Li ×2 at 0.4261 0.0000 0.7805
Li ×2 at 0.2470 0.0000 0.2500
Li ×2 at 0.0734 0.0000 0.6898
Li ×2 at 0.4335 0.5000 0.3318
Li ×2 at 0.2450 0.5000 0.7249
Li ×2 at 0.0769 0.5000 0.2120
Li ×2 at 0.0009 0.5000 0.5137
Mn ×2 at 0.4999 0.5000 0.0018
Mn ×2 at 0.3337 0.5000 0.5107
Mn ×2 at 0.1659 0.5000 0.9827
Mn ×2 at 0.3344 0.0000 0.0131
Mn ×2 at 0.1642 0.0000 0.4820
O ×2 at 0.4615 0.0000 0.1251
O ×2 at 0.2944 0.0000 0.6134
O ×2 at 0.1292 0.0000 0.0957
O ×2 at 0.4624 0.5000 0.6775
O ×2 at 0.2995 0.5000 0.1591
O ×2 at 0.1273 0.5000 0.5961
O ×2 at 0.3713 0.0000 0.4053
O ×2 at 0.2070 0.0000 0.8857
O ×2 at 0.0374 0.0000 0.3261
O ×2 at 0.3661 0.5000 0.8573
O ×2 at 0.2052 0.5000 0.3860
O ×2 at 0.0372 0.5000 0.8797
Volume 210.2 Å³ per formula unit, formation energy -50.84 eV per formula unit

### Li3Mn4O8
Space group P-1 (No. 2), 15 atoms in the conventional cell
Cell: a = 5.648 Å, b = 5.720 Å, c = 5.849 Å, α = 117.70 °, β = 118.07 °, γ = 91.48 °
Li ×1 at 0.5000 0.0000 0.5000
Li ×1 at 0.0000 0.5000 0.0000
Li ×1 at 0.5000 0.0000 0.0000
Mn ×1 at 0.5000 0.5000 0.5000
Mn ×1 at 0.0000 0.5000 0.5000
Mn ×1 at 0.0000 0.0000 0.0000
Mn ×1 at 0.5000 0.5000 0.0000
O ×2 at 0.7557 0.7307 0.5074
O ×2 at 0.2892 0.2915 0.0598
O ×2 at 0.2567 0.7201 0.4970
O ×2 at 0.2331 0.7107 0.9452
Volume 140.2 Å³ per formula unit, formation energy -31.38 eV per formula unit

### Li3Mn5O10
Space group P-1 (No. 2), 18 atoms in the conventional cell
Cell: a = 5.049 Å, b = 5.145 Å, c = 7.495 Å, α = 70.74 °, β = 70.62 °, γ = 79.42 °
Li ×2 at 0.5029 0.7777 0.4262
Li ×1 at 0.0000 0.5000 0.5000
Mn ×2 at 0.0022 0.8903 0.6958
Mn ×1 at 0.5000 0.0000 0.0000
Mn ×2 at 0.9770 0.3092 0.8995
O ×2 at 0.2244 0.9330 0.8511
O ×2 at 0.7789 0.8907 0.5357
O ×2 at 0.7701 0.6892 0.9510
O ×2 at 0.2422 0.7915 0.2345
O ×2 at 0.1922 0.5505 0.6646
Volume 172.8 Å³ per formula unit, formation energy -36.97 eV per formula unit

### Li3Mn2O5
Space group P-1 (No. 2), 20 atoms in the conventional cell
Cell: a = 5.128 Å, b = 5.819 Å, c = 6.376 Å, α = 104.46 °, β = 95.66 °, γ = 109.58 °
Li ×1 at 0.0000 0.0000 0.5000
Li ×1 at 0.0000 0.5000 0.5000
Li ×2 at 0.3886 0.7948 0.3098
Li ×2 at 0.2092 0.3971 0.9007
Mn ×2 at 0.4011 0.3008 0.3020
Mn ×2 at 0.8018 0.1049 0.1024
O ×2 at 0.6738 0.6397 0.4080
O ×2 at 0.4799 0.2428 0.0118
O ×2 at 0.1149 0.4202 0.2036
O ×2 at 0.8792 0.0394 0.8011
O ×2 at 0.3228 0.8386 0.6246
Volume 85.0 Å³ per formula unit, formation energy -21.85 eV per formula unit

### Li4Mn3O7
Space group P-1 (No. 2), 28 atoms in the conventional cell

Mn ×2 at 0.0022 0.8903 0.6958